By Nicole Carr, ProPublica
A group of Georgia mothers has been trying to get certain library books banned by reading sexually graphic passages aloud at school board meetings. Now, after the board barred one of the mothers from attending, the group is claiming in a federal lawsuit that their First Amendment rights have been violated.
In essence, members of the group, which has dubbed itself the Mama Bears, are arguing that they’re being censored — in their own pursuit of censorship.
At a February school board meeting in Forsyth County, Georgia, Mama Bears member Alison Hair wanted to draw attention to a book that was available at her son’s middle school library, according to the lawsuit. Turning to a page from “Extremely Loud and Incredibly Close,” Jonathan Safran Foer’s 2005 novel about a 9-year-old boy whose father was killed in the 9/11 attacks, Hair began to read: “I know that you give someone a blow job by putting your penis …”
That’s as far as she made it before Board of Education Chair Wesley McCall cut her off. He reminded her of “the rules that we talked about in the beginning” of the meeting concerning the board’s policy about “profane comments.” He also let her know that “we understand your point” and stated that the district already has a vetting system in place “so these books are not read out loud to students.”
Hair continued to try to speak during her allotted three minutes, asking that she be given back the time that McCall spent interrupting her. “Here’s what I’m here to tell you,” she said. “I am here to confront evil.”
McCall cut her off again: “Your time is up.”
Hair returned to the Forsyth School Board meeting the following month, again attempting to read from a book and again getting cut off. The board later sent her a letter banning her from school board meetings until she agreed to follow board policies: “It was clear that your intent was not to comment to the Board in the public forum but was to disrupt the meeting of the Board of Education to draw attention to yourself and your beliefs.”
The lawsuit, filed in late July by the Institute for Free Speech on behalf of Hair, Mama Bears of Forsyth County, and Mama Bears Chair Cindy Martin, claims that “the Forsyth County School Board, embarrassed by debate about its choices, has gone so far as to silence and banish from its meetings any parent who simply reads aloud from its schools’ library books.”
Del Kolde, a senior attorney with the Institute for Free Speech Institute who’s representing the plaintiffs, said of the lawsuit: “It’s not about censoring the books. It’s about reading from the books in a public setting. We don’t see any irony.”
“To me, the irony is if you’re putting books in the system, why can I not read them in a public setting?” Hair told ProPublica. “But again, this is not about books. This is about my right to speak to the school board about concerns that we have regarding our children.”
Unrelated to the page above, a data listing:
=====
Isomers of C11H21NO4S2 (computed, gas phase, 298.15 K, ±0.3 kcal/mol)

isomer	enthalpy above the lowest of these (kcal/mol)
O=S(=O)(CS)[C@@H]1C[C@@H]1NC[C@H]1CCO[C@H](O)CC1	1.3
O=S(=O)(CS)[C@@H]1C[C@@H]1NC[C@H]1CCO[C@@H](O)CC1	3.4
O=S(=O)(CS)[C@@H]1C[C@H]1NC[C@@H]1CCO[C@@H](O)CC1	0.0
O=S(=O)(CS)[C@@H]1C[C@H]1NC[C@@H]1CCO[C@H](O)CC1	0.9
=====
According to Kevin Goldberg, an attorney and First Amendment specialist with the nonprofit free-speech advocacy group Freedom Forum, “There’s at least some merit to the suit. The premise is valid.” (Forsyth County Schools Chief Communications Officer Jennifer Caracciolo said the district and school board could not comment on pending litigation; individual school board members did not respond to requests for comment.)
Goldberg points out that “the First Amendment provides a right for parents to petition.” And he notes that “the suit is not the first of its kind and likely won’t be the last, because it has legs.”
Below, Goldberg provides commentary on the lawsuit. ProPublica has provided relevant excerpts from the suit to give some additional context to Goldberg’s analysis.
Lawsuit: Plaintiffs — mothers who wish to protect their young children from Defendants’ questionable choices — want to exercise their right to criticize the placement of pornographic books in school libraries by accurately reading those books aloud at public meetings. The books’ language, after all, best illustrates why the parents contend the books are inappropriate for school. Plaintiffs want to read these books aloud because they want to elicit in these elected officials, and in their fellow citizens participating in the debate, the same emotions that struck them when they first read these words; embarrassment and motivation to action. They want their audience, including elected board officials, to hear the jarring, unsettling, and sexually graphic words in their original medium. If Plaintiffs cannot read these excerpts, then the power of their message is lost, indeed, the message itself is censored.
Goldberg: Parents have a right — and frankly, we want them to have a right — to be able to speak during these meetings. They also have a right to speak as they want to speak, and that right should be very broad. That’s why I think this case has some merit.
Lawsuit: At the February 15, 2022 school board meeting, Defendant McCall adopted the practice of opening every Public Comment period by purporting to read from the Public Participation Policy though he added language that cannot be found in the policy. This spoken variation of the policy adds a new category of things the boards can censor: A reading from something “inappropriate.”
“We want to remind our citizens that public participation is to present issues or concerns to the Board” [the lawsuit quotes McCall as saying] “but in doing so we do not allow profane comments or comments which involve inappropriate public subjects. If your comments include anything that you might read tonight is … inappropriate to being stated in public you will be instructed to stop.”
Goldberg: The policy as written is problematic, I think, from a First Amendment point of view. But certainly when you go off script, it raises a host of First Amendment problems, primarily because it tends to be vague.
The biggest problem with vagueness is that I don’t know how to moderate or calculate my speech, which means I’m likely to self-censor to not get in trouble. That is a clear First Amendment violation.
Vagueness also leads to selective enforcement. What we end up seeing here is one side being told to be quiet because they’re being inappropriate or disruptive.
Lawsuit: Protecting the innocence of Forsyth County’s children is central to Mama Bears and its members. Barring the availability of pornographic materials in school libraries is among the group’s chief concerns. …
The Mama Bears have identified over one hundred books they believe are inappropriate.
Goldberg: A stated purpose of their exercising their First Amendment right in this issue is to bar the availability of pornographic materials in school libraries. But pornography is protected by the First Amendment, and there’s no clear evidence that any of these materials are actually pornographic.
The First Amendment right of the parents is absolutely necessary for them to speak, to be a part of the process. It’s what makes the process work. It’s what helps us come to a final decision. But the parents should not be making that decision. The parents should not be imposing that decision. And that’s my real concern, that when they are imposing their decisions, their preferences on everybody else, we run into another First Amendment problem. They are now seeking to use the process to restrict the First Amendment rights of other parents.
Lawsuit: On March 17, 2022 Wes McCall sent Hair a letter banning her from attending future public meetings until she provided a guarantee in writing that she would follow the public participation rules and his directives. …
Though Hair did not attend any meetings after March 15, on May 11, 2022, the full FCS Board sent Hair a second letter, signed by each individual defendant Board member, confirming that she is banned from attending public meetings.
Goldberg: I would hope that they [the school board members] would be pushing to keep as many of these books in the library as possible, but they are at the same time shutting down speech.
Cohen v. California was a really fun and interesting case from the Supreme Court that was decided about 50 years ago. It’s best known as the “fuck the draft” case, where the guy wears the jacket in the L.A. County Courthouse that says “fuck the draft” on the back.
The court said, look, I mean, one man’s vulgarity is another man’s lyric. If you don’t like it, avert your eyes. We do not think that the mere presence of bad words is sufficient to punish somebody.
Well, I think that applies here. If you can use the words “fuck the draft” in a courthouse, you can use them in a school board meeting.
DoNotViolateMYRightsEither says
So then parent your children and supervise your children and don’t let them read those books. My children can read whatever they want to read and then we will discuss it afterwards, the good, the bad, everything. We. Will. Talk. To. Each. Other. Instead of closing my children off, I have the choice to let them be who they are. Don’t police me or my kids, police your own and stop acting like Nazi’s. Hypocrites.
Michael Cocchiola says
I say “F” the Mama Bears. They, like Moms For Liberty, wish only to implant their narrow beliefs in schools and libraries. They are a fraction of parents in the school system and they want complete control of what everyone can read… or learn. If I was there I’d tell them to shut the F up and go home-school their little MAGAs.
joe says
Amen! Far from being a “grass-roots” group of simple “Moms”, the Moms For Liberty have links and ties to the Koch Brothers.. not sure about the Mama Bears.
This is the new “freedom” – they want to ban books, and then cry censorship when they run into resistance.
Many of these “parents rights” activists seem to forget that public schools are called “public” for a reason.Our Founders thought an informed citizenry essential to our liberty. That included a so-called “liberal” education – “liberal” not meaning what the right wing wants you to believe. It meant a broad education, not the pinched, narrow ideology of the right.
“Public” schools are not the private property of the parents whose send their kids there. But the idea of any broader public purpose has long been lost among our new fascists.
Laurel says
Aw, let her read the book out loud in public, she seems to get something from it. Mama Bears should be monitoring their own children’s books just like they should monitor their TVs, phones and laptops, and leave the rest of us alone.
Lance Carroll says
Welcome to the BOOK CLUB!
Pissed in PC says
The First Amendment of the U.S. Constitution provides protection to and opportunity for free speech in public forums. The public meeting of a board or council is considered a “limited public forum,” which means the government can regulate the time, place, and manner of speech.
And another reference: https://mrsc.org/Home/Stay-Informed/MRSC-Insight/July-2020/When-1st-Amendment-Rights-Public-Meetings-Clash.aspx
Apparently these so called Mama Bears need to tend to their own children and not everyone else’s. Just more Karen’s aka attention ho’s that thinks they can dictate what other people and children can do in their lives.
Laurel says
P n PC: You had me until “Karens.” Just another label to put down white women, who have no one who stands for them.
These “Mama Bears” are just trying to push their ignorance on the rest of us in hopes that we will become as ignorant as they are.
Next comes a table of results. The page continues afterwards.
____________
# Tautomeric equilibria (calculated, isolated molecules, 298.15 K, machine-learned potential, ±0.02 eV)

| tautomer A | tautomer B | ΔH (A to B) (eV) | ΔG (A to B) (eV) | B at equilibrium (%) |
| --- | --- | --- | --- | --- |
| COC(=O)C=NOC(=O)Cc1ccc(C#N)cc1 | COC(=O)C=NOC(O)=Cc1ccc(C#N)cc1 | 0.676 | 0.676 | <1 |
| O=CCNC(=O)NC[N+](=O)[O-] | [O-][N+](O)=CN=C(O)NC=CO | 0.960 | 1.022 | <1 |
| O=CCNC(=O)NC[N+](=O)[O-] | O=CCNC(O)=NC[N+](=O)[O-] | 0.613 | 0.647 | <1 |
| O=CCNC(=O)NC[N+](=O)[O-] | O=CCNC(O)=NC=[N+]([O-])O | 0.793 | 0.818 | <1 |
| O=CCNC(=O)NC[N+](=O)[O-] | O=CCNC(=O)NC=[N+]([O-])O | 0.455 | 0.429 | <1 |
____________
Randy Bentwick says
These clowns are from Georgia – the same state who gave us Marjorie Taylor Greene – so this seems par for the course.
The dude says
MTG is a freakin Astro physicist compared to the morons running everything in Flagler and PC.
It’s sad, but true.
The dude says
Burning books is never a good look.
Just stop.
bottomline you parents who approve of these books are ungodly
and are tearing the culture of our society with this perverted sin
Pissed in PC says
So a book about 9/11 is ungodly. Well maybe you haven’t read the perversion and obscenity in the Bible. Parent your children and leave your views out of others lives cause you don’t have a right to tell others what to do with their kids.
The dude says
You’re right… we should just stick to grabbing pu$$y… “when you’re a celebrity, they let you”…
The article is interrupted here by simulation data:
/*
## Bonds broken and formed (computed, isolated molecules, 298.15 K, bond dissociation enthalpies in kJ/mol, ±1.9 kJ/mol)

CC(C)(C)C=[O+][O-] + water, O -> methanol, CO + CC(C)C=[O+][O-]; broken C-C in CC(C)(C)C=[O+][O-] 214.5, O-H in water, O 496.4; formed C-O in methanol, CO 384.1, C-H in CC(C)C=[O+][O-] 262.8; ΔH 710.9 - 646.9 = 64.0 kJ/mol


Calculated effects of one substituent (gas phase, 298.15 K, from a machine-learned potential, ±0.03 eV):

Bond dissociation enthalpy:

substituent: molecule, product, bond dissociation enthalpy (eV)
tert-butyl: CC(C)(C)c1ccc(C(C)(C)C)[nH]1, CC(C)(C)c1[c]cc(C(C)(C)C)[nH]1 + [H], 5.148
4-chlorophenyl: CC(C)(C)c1ccc(-c2ccc(Cl)cc2)[nH]1, CC(C)(C)c1c[c]c(-c2ccc(Cl)cc2)[nH]1 + [H], 5.158
mercapto: CC(C)(C)c1ccc(S)[nH]1, CC(C)(C)c1c[c]c(S)[nH]1 + [H], 5.160
aminomethyl: CC(C)(C)c1ccc(CN)[nH]1, CC(C)(C)c1c[c]c(CN)[nH]1 + [H], 5.163
benzyl: CC(C)(C)c1ccc(Cc2ccccc2)[nH]1, CC(C)(C)c1c[c]c(Cc2ccccc2)[nH]1 + [H], 5.165
cyclopropyl: CC(C)(C)c1ccc(C2CC2)[nH]1, CC(C)(C)c1c[c]c(C2CC2)[nH]1 + [H], 5.166
methyl: Cc1ccc(C(C)(C)C)[nH]1, Cc1[c]cc(C(C)(C)C)[nH]1 + [H], 5.166
H: CC(C)(C)c1ccc[nH]1, CC(C)(C)c1c[c]c[nH]1 + [H], 5.168
amino: CC(C)(C)c1ccc(N)[nH]1, CC(C)(C)c1c[c]c(N)[nH]1 + [H], 5.170
dimethylamino: CN(C)c1ccc(C(C)(C)C)[nH]1, CN(C)c1[c]cc(C(C)(C)C)[nH]1 + [H], 5.172
ethynyl: C#Cc1ccc(C(C)(C)C)[nH]1, C#Cc1[c]cc(C(C)(C)C)[nH]1 + [H], 5.199
methoxy: COc1ccc(C(C)(C)C)[nH]1, COc1[c]cc(C(C)(C)C)[nH]1 + [H], 5.203
hydroxy: CC(C)(C)c1ccc(O)[nH]1, CC(C)(C)c1c[c]c(O)[nH]1 + [H], 5.206
cyano: CC(C)(C)c1ccc(C#N)[nH]1, CC(C)(C)c1c[c]c(C#N)[nH]1 + [H], 5.218
bromo: CC(C)(C)c1ccc(Br)[nH]1, CC(C)(C)c1c[c]c(Br)[nH]1 + [H], 5.221
chloro: CC(C)(C)c1ccc(Cl)[nH]1, CC(C)(C)c1c[c]c(Cl)[nH]1 + [H], 5.227

Hydrolysis of the C(=O)-N bond with O:

substituent: molecule, product, reaction enthalpy (eV)
fluoro: NCCOC(=O)NCF, NCCOC(=O)O + NCF, 0.149
chloro: NCCOC(=O)NCCl, NCCOC(=O)O + NCCl, 0.181
bromo: NCCOC(=O)NCBr, NCBr + NCCOC(=O)O, 0.188
cyano: N#CCNC(=O)OCCN, N#CCN + NCCOC(=O)O, 0.226
trifluoromethyl: NCCOC(=O)NCC(F)(F)F, NCC(F)(F)F + NCCOC(=O)O, 0.245
ethynyl: C#CCNC(=O)OCCN, C#CCN + NCCOC(=O)O, 0.273
nitro: NCCOC(=O)NC[N+](=O)[O-], NCCOC(=O)O + NC[N+](=O)[O-], 0.294
methoxy: COCNC(=O)OCCN, COCN + NCCOC(=O)O, 0.295
carboxy: NCCOC(=O)NCC(=O)O, NCC(=O)O + NCCOC(=O)O, 0.309
methylsulfonyl: CS(=O)(=O)CNC(=O)OCCN, CS(=O)(=O)CN + NCCOC(=O)O, 0.312
methoxycarbonyl: COC(=O)CNC(=O)OCCN, COC(=O)CN + NCCOC(=O)O, 0.314
acetoxy: CC(=O)OCNC(=O)OCCN, CC(=O)OCN + NCCOC(=O)O, 0.319
mercapto: NCCOC(=O)NCS, NCCOC(=O)O + NCS, 0.329
methylthio: CSCNC(=O)OCCN, CSCN + NCCOC(=O)O, 0.337
formyl: NCCOC(=O)NCC=O, NCC=O + NCCOC(=O)O, 0.344
vinyl: C=CCNC(=O)OCCN, C=CCN + NCCOC(=O)O, 0.345
hydroxy: NCCOC(=O)NCO, NCCOC(=O)O + NCO, 0.354
acetyl: CC(=O)CNC(=O)OCCN, CC(=O)CN + NCCOC(=O)O, 0.363
H: CNC(=O)OCCN, CN + NCCOC(=O)O, 0.364
dimethylamino: CN(C)CNC(=O)OCCN, CN(C)CN + NCCOC(=O)O, 0.370
methyl: CCNC(=O)OCCN, CCN + NCCOC(=O)O, 0.371
amino: NCCOC(=O)NCN, NCCOC(=O)O + NCN, 0.376
cyclopropyl: NCCOC(=O)NCC1CC1, NCC1CC1 + NCCOC(=O)O, 0.381
ethyl: CCCNC(=O)OCCN, CCCN + NCCOC(=O)O, 0.381
phenyl: NCCOC(=O)NCc1ccccc1, NCCOC(=O)O + NCc1ccccc1, 0.392
aminomethyl: NCCNC(=O)OCCN, NCCN + NCCOC(=O)O, 0.392
benzyl: NCCOC(=O)NCCc1ccccc1, NCCOC(=O)O + NCCc1ccccc1, 0.397
isopropyl: CC(C)CNC(=O)OCCN, CC(C)CN + NCCOC(=O)O, 0.401
hydroxymethyl: NCCOC(=O)NCCO, NCCO + NCCOC(=O)O, 0.405
tert-butyl: CC(C)(C)CNC(=O)OCCN, CC(C)(C)CN + NCCOC(=O)O, 0.406
*/
Mark says
I think the Bible fiction book should be off limits to children, just too much there for them to comprehend. Fear this imaginary person in the sky or you’ll go to that other fun-land hell. You’re more than welcome to read it but don’t push it on my relatives unless they want. Yes I was raised a good little Catholic until I got older and could make my own choices without having to worry if the boogie men were coming.
Wow says
Hahahaha! Book banners claim free speech rights. The irony is delicious.
Laurel says
Wow: You can’t fix stupid.
Edith Campins says
The irony of it. They are trying to interfere with my rights and are complaining theirs are being violated. It is really simple, be a parent, monitor what your children read and leave the rest of us alone to read what we want to read. They are so busy out there stirring up troulbe they don’t have time toactually supervise their children. Shades of McDonald and Woolbright.
Skibum says
Wait a minute… do these “mamas” realize what they are saying? They wanted to hold their palms tightly over their childrens’ ears, not wanting anyone reading the so-called vile and vulgar contents of some books. Yet they are screaming they are being discriminated against when the school board won’t allow them to read aloud from the books the parents don’t want anyone reading in the first place. My head is spinning. I think these ladies need to revisit the Nazi era history of book banning and the consequences of that type of extremism rather than straining their vocal chords while uniting in hypocritical nonsense.
Joseph Falis says
What a predicament “Parental Rights” vs ‘Parental Responsibilities. Be responsible for Your children not mine.